Thread for BSMD Applicants 2019


I do not believe it has changed. But you should know that program is highly competitve and they favor those students who generally have parents in medicine.

How do you know they favor parents in medicine?

Hi all,
My dream program is the Penn State Jefferson 7 year med program
I understand having a favorite program is risky since the odds of getting into the specific program are very low, but recently I have just been so stressed on getting in that I would like to know if I even have the stats.
Here is my profile, please let me know if you think I have a good chance :slight_smile:

GPA: 97.06 UW (out of 100). When reported to colleges it is also converted to a 4.0 UW out of 4.0
SAT 1580
School does not report class rank, but probably 5/80 (top magnet school in NJ)
Sat subject tests: Math 2: 800 Bio: 800 Chem: 760

(calculated results from elsewhere)
**Enthalpies of isomers of C12H16O, computed (gas phase, 298.15 K, machine-learned potential, ±1 kJ/mol)**

isomer: enthalpy above the lowest of these (kJ/mol)
C/C(=C\Cc1ccccc1)CCO: 1.5
C/C(=C/Cc1ccccc1)CCO: 0.0

Residence: NJ
Income: >200,000
Indian American

IB Classes (IB school that offers very few APs)
History (SL, 12th grade)
Math (SL, 10/11th grade): Received 7/7
Spanish (SL, 11th grade): Received 6/7
Physics (HL, 11/12th grade)
Bio (HL 11/12th grade)
Language and Literature (HL, 11th/12th grade)

AP classes
AP Comp Sci A (12th grade)
AP Calculus BC (12th grade)

Other things:
Conducted 2 research experiments through school (10/11th grade), competed in Jersey Shore Science Fair (10th grade won honorable mention, 11th grade won second place), qualified for Delaware Valley Science Fair 11th grade and won honorable mention
National Merit Commended Scholar
2 NJ TSA competitions that I placed decently (13th place and 4th place)
Class Council secretary freshman year
Captain of my towns travel soccer team freshman year of high school
2 years varsity soccer
2 years JV track and field both spring and winter
Member of local indian cultural association for 9 years and participated in dances and conducted a spring festival as an MC
Member of local EMS (2 years)
Graduated EMT class (not certified, waiting till 18 to take certification exam so I can be nationally certified rather than state)
AHA Certified BLS CPR instructor
American Red Cross local chapter volunteer 2 years
Local hospital volunteer 3 years (in which I did a mini med program through during the summer)
Peer tutor in Spanish and Physics
Member of religious temple (Hindu)
Member of local chapter of Swadhyay (hindu/gujarati cultural group)
1st degree black belt in Tae Kwon Do
Member of school JSA chapter
Member of school academic team
National Honors Society 2 years

I am mostly concerned that my extracurriculars don’t set me apart enough; I don’t think I have any hooks besides having played soccer my entire life. My essays demonstrate my interest in medicine and are related to soccer. My essay skills aren’t the best. I probably rate my Common App essay a 7/10 along with my supplementals. I think I have a great personality; I am sweet and I am a fluid talker, so my interviews will hopefully be an 8/10

Thanks guys, appreciate the help

any shadowing experience? Some programs place emphasis on that

No, no shadowing experience sadly. I hope graduating EMT school, volunteering at a hospital, being a CPR instructor, doing independent research, and volunteering for the red cross are sufficient for med experience. It would have been nice to have shadowing experience, however

@Dreamingteen3221 Don’t worry about anything at this point. Simply do your best and apply to schools of your choice. Though you like PSU, apply to NJMS and its feeder schools, though NJ is ultra competitive since you are NJ resident.

All: Some general comments. Just my take, every one can differ with their views.

You don’t have give too much personal information on a public forum. Keep things very minimal. The only reason in the medical field any one wants to know URM, ORM or netiher since admission has some bearing on that. But you can simply state URM or ORM if applicable. Same thing on Salary. It is know if need based or merit based opportunity exist or not. So don’t mention anything about salary.

Folks, I just submitted Baylor supplementals (3 questions) and received no confirmation from Baylor or any indication of how they would tag it with my Rice application. There is no way to track it. Is it normal? I am thinking of calling Baylor but wanted to check before I do so. Thanks!

She applied 3 weeks back.

The article is interrupted here by simulation data:
/*
## Calculated bond strengths of CC(C)C(O)C(=O)OCCO (isolated molecules, 298.15 K, ±0.5 kcal/mol)

bond: radicals formed | bond dissociation enthalpy (kcal/mol)
O-H: CC(C)C([O])C(=O)OCCO + hydrogen atom, [H] | 109.4
O-H: CC(C)C(O)C(=O)OCC[O] + hydrogen atom, [H] | 106.1
C-H: [CH2]C(C)C(O)C(=O)OCCO + hydrogen atom, [H] | 101.2
C-O: CC(C)C(O)[C]=O + [O]CCO | 101.0
C-H: CC(C)C(O)C(=O)O[CH]CO + hydrogen atom, [H] | 100.3
C-H: C[C](C)C(O)C(=O)OCCO + hydrogen atom, [H] | 97.1
C-O: [CH2]COC(=O)C(O)C(C)C + hydroxyl radical, [OH] | 95.0
C-H: CC(C)C(O)C(=O)OC[CH]O + hydrogen atom, [H] | 93.0
C-O: CC(C)C(O)C([O])=O + [CH2]CO | 92.3
C-O: CC(C)[CH]C(=O)OCCO + hydroxyl radical, [OH] | 91.4
C-C: CC(C)[CH]O + O=[C]OCCO | 90.9
C-C: methyl radical, [CH3] + C[CH]C(O)C(=O)OCCO | 89.5
C-C: [CH2]OC(=O)C(O)C(C)C + [CH2]O | 87.2
C-H: CC(C)[C](O)C(=O)OCCO + hydrogen atom, [H] | 82.6
C-C: isopropyl radical, C[CH]C + O=C([CH]O)OCCO | 74.2
*/
The article goes on here.

@neuronchick FYI @Mimic17 got in to NW HPME in 2017 cycle. He/She posted in 2017 Result thread.

There is no advantage in BS/MD process (as you claim) of having a MD parent.

03-28-2017 at 2:04 pm
I got into NW HPME, announced on Sat Mar 18, 2017

(a data listing from elsewhere)
<<<
Proton affinities, computed (gas phase, 298.15 K, ±2 kJ/mol):

CSNC(=S)NC(=O)O:

ion formed	atom	proton affinity (kJ/mol)
CSNC(=[SH+])NC(=O)O	S	893.3
CSNC(=S)NC(O)=[OH+]	O	864.6
C[SH+]NC(=S)NC(=O)O	S	820.2

CSNC(=S)NC(C)C:

ion formed	atom	proton affinity (kJ/mol)
CSNC(=[SH+])NC(C)C	S	924.6

CSNC(=S)NO:

ion formed	atom	proton affinity (kJ/mol)
CSNC(=[SH+])NO	S	889.9
C[SH+]NC(=S)NO	S	806.4

-----

**Reaction enthalpies from bond strengths, computed (isolated molecules, 298.15 K, bond dissociation enthalpies in kcal/mol, ±0.5 kcal/mol)**

O=C1CC([N+](=O)[O-])CCN1Br + hydrogen ([H][H]) -> O=C1CCCCN1Br + O=[NH+][O-]; broken C-N in O=C1CC([N+](=O)[O-])CCN1Br 60.4, H-H in hydrogen ([H][H]) 104.1; formed C-H in O=C1CCCCN1Br 99.3, N-H in O=[NH+][O-] 70.4; ΔH 164.5 - 169.7 = -5.2 kcal/mol

-----

Calculated positions (Å) and forces (kJ/mol/Å, ±0.9), a distorted molecule. Atoms in the order of the SMILES, hydrogens last

NC/C=C\c1cccc(Cc2ccccc2)c1:

Energy above the relaxed shape: 270.4 kJ/mol

34
positions, forces
N 1.594 1.066 2.482 2.9 5.6 3.3
C 2.297 1.571 1.296 -1.8 -4.8 2.2
C 1.671 2.769 0.641 -1.4 -5.6 -3.2
C 1.007 2.803 -0.524 -9.8 -35.8 35.5
C 0.699 1.667 -1.408 166.5 534.5 -361.9
C 0.742 1.836 -2.795 34.3 122.2 -91.1
C 0.441 0.777 -3.640 1.1 4.6 -24.5
C 0.086 -0.461 -3.116 -30.2 -96.0 -122.7
C 0.020 -0.649 -1.737 -106.6 -413.8 -502.7
C -0.335 -2.009 -1.168 2.6 29.5 46.7
C -1.050 -1.948 0.155 3.9 1.2 -0.2
C -0.341 -2.001 1.355 2.9 0.7 -2.3
C -0.999 -1.896 2.576 -1.1 -2.2 2.3
C -2.381 -1.744 2.611 1.2 1.1 1.3
C -3.097 -1.689 1.420 -2.8 -0.3 -2.6
C -2.434 -1.787 0.202 -0.9 -0.2 0.3
C 0.348 0.461 -1.221 -96.0 -190.1 1409.1
H 0.631 0.851 2.251 0.5 -1.8 -7.9
H 1.557 1.789 3.191 1.2 -0.9 0.0
H 2.393 0.756 0.582 -3.1 0.1 -0.3
H 3.308 1.834 1.613 -0.8 0.7 -0.6
H 1.787 3.709 1.173 0.1 0.6 -2.4
H 0.666 3.770 -0.879 -2.6 -9.0 -7.1
H 1.015 2.799 -3.206 0.0 5.0 -21.0
H 0.474 0.918 -4.713 0.7 -1.0 6.0
H -0.156 -1.280 -3.780 0.0 0.7 -22.0
H -0.950 -2.542 -1.895 3.0 11.7 -4.1
H 0.584 -2.589 -1.051 2.7 4.5 -1.1
H 0.735 -2.121 1.335 -2.1 1.2 -0.2
H -0.432 -1.936 3.495 -0.2 0.7 -0.9
H -2.896 -1.670 3.558 0.8 0.3 -1.2
H -4.172 -1.574 1.439 1.9 0.2 0.0
H -2.995 -1.739 -0.723 0.0 0.2 0.4
H 0.212 0.296 0.167 33.0 36.0 -327.0
>>>
The article goes on here.

@Dreamingteen3221 You have excellent Stats and ECs. IMHO, you should get a few interviews. Do not worry about shadowing. You can still do 40-50 hrs of shadowing before interviews, There is NO magic combination of medical related ECs.

@neurochic FYI @Mimic17 got in to NW HPME in 2017 cycle. He/She posted in 2017 Result thread.
There is no advantage in BS/MD process (as you claim) of having a MD parent.
03-28-2017 at 2:04 pm
I got into NW HPME, announced on Sat Mar 18, 2017

@Mimic17 @neurochic

HPME undergrad requirements have changed:
HPME students need to maintain GPA requirements in their science courses (3.55 or above) and overall academic courses (3.7 or above). This is higher than last year GPA for science - 3.5 and overall 3.65.


  1. HPME has been increasing the GPA requirements every year for the past 3 years.
  2. If they continue at this rate, their program will become like WashU - practically unattractive & counterproductive - such that very few students would want to apply there.
  3. GPA of 3.65 translates to graduating with an “A-” under a system where grades are curved.

Your profile appears to be strong but remember we do NOT know what the admissions team look for in a candidate.
You will be competing with other students with similar or better profile.
Remember 3000 to 5000+ students will apply for the 4, 6, 8, 12, 20, 30 or 60 spots available at various colleges.
So, please do NOT be over-confident.
Right now focus on applications. Worry about interviews post December.
So, apply to dozen+ schools and pray to God that you get interview calls from your dream school plus other schools.

HPME gives practically no preference to students whose parents are doctors.
They do give tremendous weightage to why you want to do medicine.

Yes, that is normal for Baylor.
In fact, you will NOT hear from Rice/Baylor until March.

NO. CaseWestern looks for your score in the SAME sitting for its BS/MD program.

Stevens is a feeder school to NJ Medical School (Rutgers).
Expect it to be very competitive.

Most undergrad colleges will INSIST on you staying on campus for first 1 or 2 years. Very few colleges will give you waivers to stay off-campus.

Question for you to ask yourself: Do you WANT (really really WANT) to pursue BS/MD or do you want to be close to home?

Does med school prestige really matter? Or is it just the score you get on the Step 1?